Page 42 of For You

“Knock yourself out,” Morgan said, turning her back andheading for the door.

Back out in the hallway, Mueller was waiting. When Morganrealized Derik wasn’t quite ready to leave Christopher Newman just yet, sheclosed the door.Maybe, she thought,he’s going to start fishing foralibis.

“Well?” Mueller said.

+++
Proton affinities of NC(N)C(=O)NCCl, computed (isolated molecules, 298.15 K, ±1.9 kJ/mol):

{"ion_formed": "NC([NH3+])C(=O)NCCl", "atom": "N", "proton_affinity_kj_per_mol": 908}
{"ion_formed": "NC(N)C(=[OH+])NCCl", "atom": "O", "proton_affinity_kj_per_mol": 896}
+++

“I’m almost positive he’s not our killer.”

“How do you know?”

“Because his cult and the leanings of our killer…thebelief systems don’t line up. I think once we get alibis and I check a fewthings from Leonard Seabry’s residence, we’ll know for sure.”

Mueller placed his hands on his hips and sighed deeply. “Sowhat happens now? If this man isn’t our killer and nothing checks out at Seabry’splace, what’s your next step?”

She felt like he was quizzing her. She felt that if shegave a wrong response, he’d try pulling her from the case again.

“I’m not sure yet. But…the more I think about it, themore I’m not so sure this latest victim means he’s done.”

-- simulation data --
<<<
Effects of one substituent (calculated, gas phase, 298.15 K, from a machine-learned potential, ±0.6 kcal/mol)

Bond dissociation enthalpy:

substituent: molecule | product | bond dissociation enthalpy (kcal/mol)
- amino: NCC(=O)c1cccc(Cc2ccccc2)c1 | N[CH]C(=O)c1cccc(Cc2ccccc2)c1 + [H] | 76.1
- hydroxy: O=C(CO)c1cccc(Cc2ccccc2)c1 | O=C([CH]O)c1cccc(Cc2ccccc2)c1 + [H] | 80.8
- vinyl: C=CCC(=O)c1cccc(Cc2ccccc2)c1 | C=C[CH]C(=O)c1cccc(Cc2ccccc2)c1 + [H] | 80.8
- mercapto: O=C(CS)c1cccc(Cc2ccccc2)c1 | O=C([CH]S)c1cccc(Cc2ccccc2)c1 + [H] | 81.3
- methylthio: CSCC(=O)c1cccc(Cc2ccccc2)c1 | CS[CH]C(=O)c1cccc(Cc2ccccc2)c1 + [H] | 84.3
- methoxy: COCC(=O)c1cccc(Cc2ccccc2)c1 | CO[CH]C(=O)c1cccc(Cc2ccccc2)c1 + [H] | 84.3
- ethynyl: C#CCC(=O)c1cccc(Cc2ccccc2)c1 | C#C[CH]C(=O)c1cccc(Cc2ccccc2)c1 + [H] | 84.3
- formyl: O=CCC(=O)c1cccc(Cc2ccccc2)c1 | O=C[CH]C(=O)c1cccc(Cc2ccccc2)c1 + [H] | 90.4
- chloro: O=C(CCl)c1cccc(Cc2ccccc2)c1 | O=C([CH]Cl)c1cccc(Cc2ccccc2)c1 + [H] | 90.4
- cyano: N#CCC(=O)c1cccc(Cc2ccccc2)c1 | N#C[CH]C(=O)c1cccc(Cc2ccccc2)c1 + [H] | 90.5
- fluoro: O=C(CF)c1cccc(Cc2ccccc2)c1 | O=C([CH]F)c1cccc(Cc2ccccc2)c1 + [H] | 90.8
- methyl: CCC(=O)c1cccc(Cc2ccccc2)c1 | C[CH]C(=O)c1cccc(Cc2ccccc2)c1 + [H] | 91.3
- bromo: O=C(CBr)c1cccc(Cc2ccccc2)c1 | O=C([CH]Br)c1cccc(Cc2ccccc2)c1 + [H] | 92.0
- ethyl: CCCC(=O)c1cccc(Cc2ccccc2)c1 | CC[CH]C(=O)c1cccc(Cc2ccccc2)c1 + [H] | 92.3
- hydroxymethyl: O=C(CCO)c1cccc(Cc2ccccc2)c1 | O=C([CH]CO)c1cccc(Cc2ccccc2)c1 + [H] | 94.1
- aminomethyl: NCCC(=O)c1cccc(Cc2ccccc2)c1 | NC[CH]C(=O)c1cccc(Cc2ccccc2)c1 + [H] | 94.2
- H: CC(=O)c1cccc(Cc2ccccc2)c1 | [CH2]C(=O)c1cccc(Cc2ccccc2)c1 + [H] | 96.6

Condensation of the acid with methylamine with CN:

substituent: molecule | product | reaction enthalpy (kcal/mol)
- cyano: N#CN(CO)C(=O)O | CNC(=O)N(C#N)CO + O | -12.0
- nitro: O=C(O)N(CO)[N+](=O)[O-] | CNC(=O)N(CO)[N+](=O)[O-] + O | -10.4
- dimethylphosphino: CP(C)N(CO)C(=O)O | CNC(=O)N(CO)P(C)C + O | -8.5
- difluoromethyl: O=C(O)N(CO)C(F)F | CNC(=O)N(CO)C(F)F + O | -7.8
- 2-furyl: O=C(O)N(CO)c1ccco1 | CNC(=O)N(CO)c1ccco1 + O | -7.6
- phenyl: O=C(O)N(CO)c1ccccc1 | CNC(=O)N(CO)c1ccccc1 + O | -6.9
- H: O=C(O)NCO | CNC(=O)NCO + O | -4.9

Proton affinity:

substituent: molecule | product | proton affinity (kcal/mol)
- nitro: O=C(C[N+](=O)[O-])Nc1cccc(C2CC2)c1 | O=[N+]([O-])CC(=[OH+])Nc1cccc(C2CC2)c1 | 204.8
- chloro: O=C(CCl)Nc1cccc(C2CC2)c1 | [OH+]=C(CCl)Nc1cccc(C2CC2)c1 | 206.0
- cyano: N#CCC(=O)Nc1cccc(C2CC2)c1 | N#CCC(=[OH+])Nc1cccc(C2CC2)c1 | 206.2
- bromo: O=C(CBr)Nc1cccc(C2CC2)c1 | [OH+]=C(CBr)Nc1cccc(C2CC2)c1 | 209.2
- fluoro: O=C(CF)Nc1cccc(C2CC2)c1 | [OH+]=C(CF)Nc1cccc(C2CC2)c1 | 210.2
- methylsulfonyl: CS(=O)(=O)CC(=O)Nc1cccc(C2CC2)c1 | CS(=O)(=O)CC(=[OH+])Nc1cccc(C2CC2)c1 | 210.9
- trifluoromethyl: O=C(CC(F)(F)F)Nc1cccc(C2CC2)c1 | [OH+]=C(CC(F)(F)F)Nc1cccc(C2CC2)c1 | 211.2
- ethynyl: C#CCC(=O)Nc1cccc(C2CC2)c1 | C#CCC(=[OH+])Nc1cccc(C2CC2)c1 | 212.8
- hydroxy: O=C(CO)Nc1cccc(C2CC2)c1 | OCC(=[OH+])Nc1cccc(C2CC2)c1 | 212.9
- mercapto: O=C(CS)Nc1cccc(C2CC2)c1 | [OH+]=C(CS)Nc1cccc(C2CC2)c1 | 213.5
- H: CC(=O)Nc1cccc(C2CC2)c1 | CC(=[OH+])Nc1cccc(C2CC2)c1 | 213.8
- formyl: O=CCC(=O)Nc1cccc(C2CC2)c1 | O=CCC(=[OH+])Nc1cccc(C2CC2)c1 | 214.4
- carboxy: O=C(O)CC(=O)Nc1cccc(C2CC2)c1 | O=C(O)CC(=[OH+])Nc1cccc(C2CC2)c1 | 214.9
- methyl: CCC(=O)Nc1cccc(C2CC2)c1 | CCC(=[OH+])Nc1cccc(C2CC2)c1 | 215.4
- methylthio: CSCC(=O)Nc1cccc(C2CC2)c1 | CSCC(=[OH+])Nc1cccc(C2CC2)c1 | 215.8
>>>

“What makes you think that?”

“Call it a hunch.”

“I can’t go on that. Morgan, look…I’m going to speakcandidly, okay?”


“I do still feel you’re the best agent for this. I canonly imagine how much time you spent thinking about it for the past ten years.But I also know that ten years away from this job is a lifetime. I know you’rerusty. I know your instincts aren’t as sharp as they used to be. And some ofthat is…well, some of that is my fault. I know I didn’t do enough to keep youout.”

“I’m not trying to assign blame,” she said. This was true…now.But she’d spent about her first year or so behind bars doing just that.

“Well, I mention all of that to say that my gut istelling me to trust you on this. If you don’t think this guy is our killer, I’mgood with that. But his alibis have to be very solid. And what was it youwanted to check at Seabry’s?”

“Footage from the doorbell camera. It’ll rule this guyout…name is Christopher Newman, by the way.”

Mueller nodded, seemingly satisfied with the direction. “Alright.I’ll get started on getting Newman’s alibis and checking out Seabry’s place.You and Derik keep doing what you’re doing. Speaking of…do you think Derik isfit to work? That blow to the head…”

She thought of how Derik’s call to Mueller earlier hadsmoothed things over. She had to reciprocate.

“I think it was bothering him at first, but he seems finenow. I think he’s feeling like me. There’s just…this overwhelming feeling thatwe’re at the end, but it’s not over. We’re just waiting for…”

She stopped there, her mind locking down on that oneword.


This entire time, they’d been searching for the SevenSigns Killer, thinking he was enacting these signs in order to bring about the endof the world…to pave the way for the return of a messiah.

# Geometry and vibrations (computed, isolated molecules, Å, at the energy minimum)

## CP(C)(=O)[C@H]1C[C@H](Br)CO1, C6H12BrO2P

Vibrational wavenumbers, cm⁻¹: 26, 57, 92, 127, 165, 183, 194, 221, 265, 273, 314, 334, 394, 446, 556, 631, 705, 740, 750, 791, 838, 872, 896, 927, 941, 953, 963, 967, 1045, 1081, 1123, 1185, 1220, 1245, 1253, 1270, 1303, 1317, 1324, 1335, 1354, 1385, 1454, 1458, 1466, 1475, 1485, 1512, 3017, 3037, 3043, 3048, 3048, 3136, 3138, 3139, 3140, 3142, 3152, 3155
Zero-point energy: 111.7 kcal/mol
Entropy at 298.15 K (vibrations below 60 cm^-1 counted as 60): 457.1 J/(mol K)
Rotational constants (GHz): 1.983, 0.382, 0.371

22
C6H12BrO2P
C 0.596 1.460 -2.073
H -0.855 -1.866 2.687
P 0.079 1.316 -0.353
H 0.774 2.511 -2.298
Br -0.315 -3.770 0.536
H -0.922 -0.833 -0.956
H -1.398 3.183 -0.438
H -0.159 1.069 -2.754
H 1.266 -1.817 -0.916
C -0.289 -0.463 -0.145
H 1.529 0.916 -2.213
C -0.203 -1.324 2.009
C -1.523 2.118 -0.252
H 1.827 -0.637 0.293
C 1.001 -1.286 -0.007
O -1.014 -0.615 1.082
O 1.078 1.800 0.623
H -2.221 1.700 -0.977
H 0.430 -0.628 2.570
H 1.551 -2.597 1.673
H -1.914 1.970 0.752
C 0.681 -2.208 1.158

## CP(C)(=O)[C@H]1C[C@@H](Br)CO1, C6H12BrO2P

Vibrational wavenumbers, cm⁻¹: 41, 48, 127, 141, 162, 192, 202, 248, 252, 292, 322, 339, 360, 411, 546, 622, 705, 746, 748, 781, 838, 871, 911, 917, 949, 952, 987, 1016, 1024, 1101, 1111, 1168, 1224, 1246, 1254, 1280, 1310, 1323, 1324, 1332, 1340, 1380, 1454, 1456, 1465, 1473, 1497, 1508, 2985, 2999, 3048, 3051, 3085, 3134, 3143, 3144, 3147, 3147, 3148, 3153
Zero-point energy: 111.8 kcal/mol
Entropy at 298.15 K (vibrations below 60 cm^-1 counted as 60): 452.3 J/(mol K)
Rotational constants (GHz): 1.558, 0.472, 0.437

22
C6H12BrO2P
Br 1.814 -2.117 1.605
H 0.323 -2.043 -1.249
C 0.575 -0.734 2.209
H -1.578 -0.585 2.054
C -0.555 0.439 0.425
C 1.143 0.643 1.916
C -0.724 -0.748 1.399
H 2.222 0.714 2.012
H 0.446 1.925 -1.929
H -1.251 1.242 0.697
H 1.401 -0.674 -1.583
C -0.540 1.548 -2.197
P -0.889 0.019 -1.320
O -2.259 -0.506 -1.490
C 0.426 -1.108 -1.794
H -0.588 1.366 -3.269
O 0.788 0.900 0.570
H -0.880 -1.696 0.890
H 0.329 -1.311 -2.860
H 0.433 -0.929 3.266
H -1.298 2.283 -1.932
H 0.662 1.372 2.580

His work was done. Now all he had left to do was wait.And if he’d done all of his killing here, in the Dallas–Fort Worth area, hecertainly wouldn’t leave. No, he’d stay nearby. He’d want to herald in themessiah.

But how? Where?

And in that moment, she thought she knew. It might be a longshot, but it felt right.

She opened the door to the interrogation room and lookedat Derik. He was speaking to Christopher Newman, working on the man’s alibis.

“AD Mueller has volunteered to work on the alibis,” shesaid. And then, with a sting of pity, she added: “And I think you need to stay herewith him. I saw you staggering back at the Black Star building.”

Derik frowned, clearly knowing she was right. He ran ahand along the bandage on his head as if to make sure it was still there. “ButI’m supposed to keep an eye on you, remember?”

“Well, what if I promise to be very careful and to playby the rules?”